The great irony of digital marketing is that you need to put a tremendous amount of effort into crafting a detailed strategy but, at the same time, you have to be prepared to pivot once your strategy is live. Pulling from insightful data and past experience, digital marketers must be willing to pull levers and make adjustments in pursuit of optimization.
After all, no one knows what your audience responds to quite like your audience. It would be unwise to ignore what they’re telling you through their actions (or lack thereof) and remain stagnant when insight-backed changes could improve conversions.
To jump-start your journey into digital strategy iteration, we’ll discuss some foundational best practices as well as walk through both pre- and post-click campaign optimizations.
Optimization = Measurement + Action
Digital marketing has many benefits compared to traditional channels, from pinpoint targeting to the diversity of options. Two of the strongest advantages are the ability to measure performance in great detail and the freedom to make changes on the fly that can be implemented in an instant. However, many digital marketers leverage only half of that duo — collecting data and producing detailed reporting, but stopping short of turning that insight into action. Instead, they often make only one choice when reviewing campaign data: whether or not to keep the campaign running.
This thinking can be quite wasteful, both in terms of the time spent building the campaign and the ad spend that’s been abandoned. In nearly all cases, there is some success or insight revealed through data that can illuminate the path forward. No matter what, you know more now than you did at the campaign’s launch. That knowledge should be used to iterate, not restart.
Digital marketing without data-informed optimization is like throwing darts with your eyes closed. You’re making adjustments based purely on intuition rather than insight and not really improving your chances of success.
Tip: Optimize, But Don’t Tinker
Do pick an element, make a change, test the change and determine success.
Do not change several elements and guess which made a difference.
Tip: Be Measured in Your Response
Another tendency we see with testing is underfunding the effort and then overreacting to the results. Like campaigns themselves, campaign optimizations require time and investment to produce meaningful results. Nothing of significance can be learned overnight, and our general recommendation is to run a test for a minimum of two weeks before determining your next course of action.
An example of overreacting to testing results, particularly after a brief test, might be the following:
You ran an A/B test measuring the success of blue versus gray background colors. Because blue performed 1% better than gray after a few days, you’ve decided that your marketing team is forbidden from using gray backgrounds going forward. The issues here are that the test was too short, the variable too subjective and the results too nebulous. Just because you ran a test doesn’t mean you have to act.
Do give your tests a reasonable runway and accept that they might be inconclusive.
Do not make sweeping decisions based on small tests or negligible success.

Next comes a data listing. The piece continues afterwards.
'''
# Relaxed crystal structure (computed, from a machine-learned potential, ±1.2 kcal/mol per atom)

Zr3Mn8Si
Space group P3m1 (No. 156), 12 atoms in the conventional cell
Cell: a = 4.907 Å, c = 8.055 Å
Zr ×1 at 0.3333 0.6667 0.5564
Zr ×1 at 0.3333 0.6667 0.9358
Zr ×1 at 0.0000 0.0000 0.0772
Mn ×1 at 0.6667 0.3333 0.4976
Mn ×1 at 0.6667 0.3333 0.9938
Mn ×3 at 0.4964 0.5036 0.2553
Mn ×3 at 0.8399 0.1601 0.7442
Si ×1 at 0.0000 0.0000 0.4406
Volume 168.0 Å³ per formula unit, formation energy −46 kcal/mol
Same arrangement of atoms: Nb3Co8Si, Nb3Cr8Si, Ta3Fe8Si, Ta3Mn8Al


Mixtures of solids and their lowest-energy products at 0 K (computed, machine-learned potential)

Li2Te + ZnTe: no products of lower energy found
2 VF5 + 2 Nb = Nb2F5 + VF2 + VF3   -10.17 ± 0.3 eV
IrBr3 + ScBr3: no products of lower energy found
Sb2Se3 + 3 GeSe = 2 Sb + 3 GeSe2   -0.07 ± 0.4 eV
MnSe + PtSe2: no products of lower energy found
VCl5 + ErCl3: no products of lower energy found
Pr2Te3 + MoTe2: no products of lower energy found
CrCl3 + HgCl2: no products of lower energy found

* * *

6 PtTe + 4 Bi -> PtBi2 + Pt3Te4 + 2 PtBiTe   -1.33 ± 0.6 eV
PaBr5 + RbBr: no products of lower energy found
3 Na2O + Tl2O3 -> Na5TlO4 + NaTlO2   -2.06 ± 0.2 eV

* * *

9 SiCl4 + 28 In → 9 Si + 4 In7Cl9
Formation energies (kcal/mol): SiCl4 -170.7; In 0.0; Si 0.0; In7Cl9 -396.1.
ΔE = 9×(0.0) + 4×(-396.1) − 9×(-170.7) − 28×(0.0) ≈ -48 ± 18 kcal/mol

3 SbF5 + InF3 → InSb3F18
Formation energies (kcal/mol): SbF5 -322.0; InF3 -253.5; InSb3F18 -1232.2.
ΔE = 1×(-1232.2) − 3×(-322.0) − 1×(-253.5) ≈ -13 ± 4 kcal/mol

* * *

Cs2O + HgO = Cs2HgO2   -1.66 ± 0.08 eV
HfBr4 + Nb: no products of lower energy found
TcBr4 + 2 KBr = K2TcBr6   -0.55 ± 0.07 eV
12 CoO + 6 CrO3 = 4 Co3O4 + Cr5O12 + CrO2   -9.89 ± 0.7 eV
KBr + AgBr: no products of lower energy found
SnCl2 + AlCl3: no products of lower energy found
LuF3 + HgF2: no products of lower energy found
OsCl4 + TiCl4: no products of lower energy found

* * *

Ac2S3 + Bi: no products of lower energy found
MgS + Hg: no products of lower energy found

* * *

15 CuS + 6 Np = 5 Cu + 5 Cu2S + 2 Np3S5   -638 ± 70 kcal/mol
NaI + Zr: no products of lower energy found
'''
(end of the data)
Suggested Adjustments and Tests
Pre-Click Optimizations
Creative A/B Testing
Ad Frequency Capping
Targeting and Segmentation Adjustments
High-Performing Asset Prioritization
“Marketing’s job is never done. It’s about perpetual motion. We must continue to innovate every day.”
– Beth Comstock, former CMO and vice chair, GE
Post-Click Optimizations
Landing Page Conversion Optimization
Full Website Conversion Optimization
High-Performing Content Prioritization
User Drop-Off Point Identification
Our hope is that this overview provides you with the information and inspiration you need to level-up your digital campaign optimization processes.
Looking to bring your digital marketing efforts into focus?
AvreaFoster provides full-service digital marketing capabilities to B2B brands that value clarity — in terms of results, communication and how well we understand your business. Reach out to our team to start the conversation.